Given.
'''
## Bonds broken and formed, calculated (isolated molecules, 298.15 K, bond dissociation enthalpies in kcal/mol, machine-learned potential, ±0.5 kcal/mol)

CC(O)N(C)C + hydrogen sulfide, S -> CN(C)C(O)CS + hydrogen, [H][H]: ΔH 12.5 kcal/mol
  broken: C-H in CC(O)N(C)C 102.2, S-H in hydrogen sulfide, S 90.9
  formed: C-S in CN(C)C(O)CS 76.5, H-H in hydrogen, [H][H] 104.1

CC(O)OC(F)(F)F + water, O -> methanol, CO + OCOC(F)(F)F: ΔH 21.2 kcal/mol
  broken: C-C in CC(O)OC(F)(F)F 93.0, O-H in water, O 118.6
  formed: C-O in methanol, CO 91.8, C-H in OCOC(F)(F)F 98.6

CC(O)Oc1ccccc1 + hydrogen peroxide, OO -> phenol, Oc1ccccc1 + CC(O)OO: ΔH -5.0 kcal/mol
  broken: C-O in CC(O)Oc1ccccc1 100.8, O-O in hydrogen peroxide, OO 50.1
  formed: C-O in phenol, Oc1ccccc1 111.3, O-O in CC(O)OO 44.6

-----

**Electron affinities of radicals, computed (gas phase, 298.15 K, machine-learned potential, ±0.5 kcal/mol)**

radical: anion | electron affinity (kcal/mol)
O=C(O)[CH]C(=O)OC1CC1: O=C(O)[CH-]C(=O)OC1CC1 | 72.2
O=C(O)[CH]C(=O)OC(F)F: O=C(O)[CH-]C(=O)OC(F)F | 85.8
[O]C(=O)CC(=O)OC1CC1: O=C([O-])CC(=O)OC1CC1 | 89.4
[O]C(=O)CC(=O)OC(F)F: O=C([O-])CC(=O)OC(F)F | 96.5

-----

## Conformers, computed (isolated molecules, atoms numbered as in the SMILES, hydrogens last, machine-learned potential, ±0.4 kJ/mol)

### CS(=O)(=O)[C@@H]1CC[C@@H]1c1ccccc1

conformer: shape | ΔE (kJ/mol)
- 1: C1-S2-C5-C6 171°; C7-C8-C9-C10 -23° | 0.0
- 2: C1-S2-C5-C6 50°; C7-C8-C9-C10 172° | 7.6
- 3: C1-S2-C5-C6 -73°; C7-C8-C9-C10 156° | 10.5
- 4: C1-S2-C5-C6 61°; C7-C8-C9-C10 18° | 10.8

### CS(=O)(=O)[C@@H]1CC[C@@H]1c1cccs1

- 1: C1-S2-C5-C6 170°; C7-C8-C9-C10 -26° | 0.0
- 2: C1-S2-C5-C6 169°; C7-C8-C9-C10 155° | 4.5
- 3: C1-S2-C5-C6 48°; C7-C8-C9-C10 174° | 8.1
- 4: C1-S2-C5-C6 -74°; C7-C8-C9-C10 -25° | 11.1
- 5: C1-S2-C5-C6 160°; C7-C8-C9-C10 -42° | 13.9

### C[S@@](=O)C1CCC1

conformer: shape; ΔE (kJ/mol)
- 1: C1-S2-C4-C5 -66°; 0.0
- 2: C1-S2-C4-C5 -172°; 4.6
- 3: C1-S2-C4-C5 52°; 12.9
- 4: C1-S2-C4-C5 -49°; 14.6

### C[S@@](=O)[C@@H]1CC[C@@H]1B(O)O

conformer: shape | ΔE (kJ/mol)
- 1: C1-S2-C4-C5 -68°; C6-C7-B8-O9 -56°; C7-B8-O9-H20 -7°; C7-B8-O10-H21 -177°; hydrogen bond O9-H···O3 1.83 Å | 0.0
- 2: C1-S2-C4-C5 55°; C6-C7-B8-O9 -129°; C7-B8-O9-H20 5°; C7-B8-O10-H21 178°; hydrogen bond O9-H···O3 1.73 Å | 0.1
- 3: C1-S2-C4-C5 -68°; C6-C7-B8-O9 -57°; C7-B8-O9-H20 -6°; C7-B8-O10-H21 3°; hydrogen bond O9-H···O3 1.85 Å | 14.2

### C[S@@](=O)[C@H]1CC[C@H]1B(O)O

- 1: C1-S2-C4-C5 -175°; C6-C7-B8-O9 -163°; C7-B8-O9-H20 180°; C7-B8-O10-H21 19° | 0.0
- 2: C1-S2-C4-C5 -174°; C6-C7-B8-O9 -163°; C7-B8-O9-H20 -177°; C7-B8-O10-H21 177° | 4.2
- 3: C1-S2-C4-C5 178°; C6-C7-B8-O9 -152°; C7-B8-O9-H20 -13°; C7-B8-O10-H21 -180° | 7.6

### C[S@@](=O)[C@@H]1CC[C@@H]1C(C)(C)C

- 1: C1-S2-C4-C5 -79°; C6-C7-C8-C9 72° | 0.0
- 2: C1-S2-C4-C5 -164°; C6-C7-C8-C9 -172° | 7.6
- 3: C1-S2-C4-C5 47°; C6-C7-C8-C9 -55° | 18.5
'''

Exercise.
Write out the material further up again, unchanged.

Solution.
## Bonds broken and formed, calculated (isolated molecules, 298.15 K, bond dissociation enthalpies in kcal/mol, machine-learned potential, ±0.5 kcal/mol)

CC(O)N(C)C + hydrogen sulfide, S -> CN(C)C(O)CS + hydrogen, [H][H]: ΔH 12.5 kcal/mol
  broken: C-H in CC(O)N(C)C 102.2, S-H in hydrogen sulfide, S 90.9
  formed: C-S in CN(C)C(O)CS 76.5, H-H in hydrogen, [H][H] 104.1

CC(O)OC(F)(F)F + water, O -> methanol, CO + OCOC(F)(F)F: ΔH 21.2 kcal/mol
  broken: C-C in CC(O)OC(F)(F)F 93.0, O-H in water, O 118.6
  formed: C-O in methanol, CO 91.8, C-H in OCOC(F)(F)F 98.6

CC(O)Oc1ccccc1 + hydrogen peroxide, OO -> phenol, Oc1ccccc1 + CC(O)OO: ΔH -5.0 kcal/mol
  broken: C-O in CC(O)Oc1ccccc1 100.8, O-O in hydrogen peroxide, OO 50.1
  formed: C-O in phenol, Oc1ccccc1 111.3, O-O in CC(O)OO 44.6

-----

**Electron affinities of radicals, computed (gas phase, 298.15 K, machine-learned potential, ±0.5 kcal/mol)**

radical: anion | electron affinity (kcal/mol)
O=C(O)[CH]C(=O)OC1CC1: O=C(O)[CH-]C(=O)OC1CC1 | 72.2
O=C(O)[CH]C(=O)OC(F)F: O=C(O)[CH-]C(=O)OC(F)F | 85.8
[O]C(=O)CC(=O)OC1CC1: O=C([O-])CC(=O)OC1CC1 | 89.4
[O]C(=O)CC(=O)OC(F)F: O=C([O-])CC(=O)OC(F)F | 96.5

-----

## Conformers, computed (isolated molecules, atoms numbered as in the SMILES, hydrogens last, machine-learned potential, ±0.4 kJ/mol)

### CS(=O)(=O)[C@@H]1CC[C@@H]1c1ccccc1

conformer: shape | ΔE (kJ/mol)
- 1: C1-S2-C5-C6 171°; C7-C8-C9-C10 -23° | 0.0
- 2: C1-S2-C5-C6 50°; C7-C8-C9-C10 172° | 7.6
- 3: C1-S2-C5-C6 -73°; C7-C8-C9-C10 156° | 10.5
- 4: C1-S2-C5-C6 61°; C7-C8-C9-C10 18° | 10.8

### CS(=O)(=O)[C@@H]1CC[C@@H]1c1cccs1

- 1: C1-S2-C5-C6 170°; C7-C8-C9-C10 -26° | 0.0
- 2: C1-S2-C5-C6 169°; C7-C8-C9-C10 155° | 4.5
- 3: C1-S2-C5-C6 48°; C7-C8-C9-C10 174° | 8.1
- 4: C1-S2-C5-C6 -74°; C7-C8-C9-C10 -25° | 11.1
- 5: C1-S2-C5-C6 160°; C7-C8-C9-C10 -42° | 13.9

### C[S@@](=O)C1CCC1

conformer: shape; ΔE (kJ/mol)
- 1: C1-S2-C4-C5 -66°; 0.0
- 2: C1-S2-C4-C5 -172°; 4.6
- 3: C1-S2-C4-C5 52°; 12.9
- 4: C1-S2-C4-C5 -49°; 14.6

### C[S@@](=O)[C@@H]1CC[C@@H]1B(O)O

conformer: shape | ΔE (kJ/mol)
- 1: C1-S2-C4-C5 -68°; C6-C7-B8-O9 -56°; C7-B8-O9-H20 -7°; C7-B8-O10-H21 -177°; hydrogen bond O9-H···O3 1.83 Å | 0.0
- 2: C1-S2-C4-C5 55°; C6-C7-B8-O9 -129°; C7-B8-O9-H20 5°; C7-B8-O10-H21 178°; hydrogen bond O9-H···O3 1.73 Å | 0.1
- 3: C1-S2-C4-C5 -68°; C6-C7-B8-O9 -57°; C7-B8-O9-H20 -6°; C7-B8-O10-H21 3°; hydrogen bond O9-H···O3 1.85 Å | 14.2

### C[S@@](=O)[C@H]1CC[C@H]1B(O)O

- 1: C1-S2-C4-C5 -175°; C6-C7-B8-O9 -163°; C7-B8-O9-H20 180°; C7-B8-O10-H21 19° | 0.0
- 2: C1-S2-C4-C5 -174°; C6-C7-B8-O9 -163°; C7-B8-O9-H20 -177°; C7-B8-O10-H21 177° | 4.2
- 3: C1-S2-C4-C5 178°; C6-C7-B8-O9 -152°; C7-B8-O9-H20 -13°; C7-B8-O10-H21 -180° | 7.6

### C[S@@](=O)[C@@H]1CC[C@@H]1C(C)(C)C

- 1: C1-S2-C4-C5 -79°; C6-C7-C8-C9 72° | 0.0
- 2: C1-S2-C4-C5 -164°; C6-C7-C8-C9 -172° | 7.6
- 3: C1-S2-C4-C5 47°; C6-C7-C8-C9 -55° | 18.5


Minelab Limited is
involved in Bitcoin mining
WELCOME to Minelab

  • Days work 2
  • Total accounts 424
  • deposited 68.15203341
  • withdraw 7.84123749
  • BTC
  • days
  • 0.001
    0.001 btc
    1 btc
  • 1000 BTC
  • 1000 BTC

For partners affiliate program

Our plans faq

  • for partners 3%
  • for representatives 5%

Affiliate marketing is one of the strongest ways to attract new investors in any growing business. Minelab Limited is no exception and anyone can become our best partner by looking for new investors to attract private and corporate capital. The company has provided a special system of rewards for your involvement in the development.

So how can you start? Affiliate program is available for only registered users, this means you have to sign up. Then you need to find and copy your unique partner link and share this with any person who interested in our proposal wants invest. And if he makes a deposit you will instantly receive 3% from this amount. First, you will increase your passive income due such rewards and second, our investment program will be more attractive, will have the opportunity to develop business and worldwide recognition of Minelab Limited. Your reward you get instantly after we receive the deposit.

You can withdraw affiliate reward or make deposit directly from your account balance. It can be the way that you have no funds to make deposit. But with such cooperation you receive partnership reward without making your own deposit.

Regional representatives referral system

For more details of the investment program and company activities Minelab Limited cooperates with regional representatives from dozens countries around the world. First of all, this should solve the problem when our users don't speak English to properly understand all mechanisms of investment platform. That's why we have made a decision to ask some of our partners to share necessary information, provide support for new members and teach novice investors how to select investment strategies and certainly share personal experience about Minelab Limited.

Below in this section you can check details of company regional representatives and look for nearest to you. You can contact him any time to ask for more information about the company and its benefits. Management of Minelab investment program guarantees that you will get help in full.

To increase personal motivation the company has developed system of rewards of partners who have the status of representatives. First of all, affiliate commission of representatives grows up to 5% and is paid from each deposit of referrals. Second, you will have direct channel of communication with administration and receive all company updates.

Any client registered on the website of Minelab Limited can ask for representative status. Just send us detailed information about yourself:

  • - Your username ;
  • - Your full name;
  • - Your country;
  • - Your language;
  • - Your contact information.

After checking this information that takes up to 5 business days we will place your affiliate link in this section.

Representatives list

Your full name country language contact information
Mark344 USA English,French +1(099)968-8507 mark344@gmail.com